FEATURE: Language Barriers: Why a Swearing Ban for Wireless Festival Hides Bigger Issues That Need Addressing




Language Barriers


 IN THIS IMAGE: J. Cole (who was one of the headliners at this year’s Wireless Festival)/IMAGE CREDIT: SBM832  

Why a Swearing Ban for Wireless Festival Hides Bigger Issues That Need Addressing


IT seems a bit of a cheek to impose…


 IN THIS PHOTO: Stormzy (who was a headliner at this year’s Wireless Festival)/PHOTO CREDIT: Oliver Hadlee Pearch

a swearing band on any music festival. Wireless Festival is an annual event that attracts the more gritty and raw talent from the music spectrum. This year’s event, held back in July, saw Stormzy, Post Malone and J. Cole play and, for the most part, the event went well without much complaint. It would be horrible stereotypical to suggest a festival that supported Grime and Hip-Hop (and other genres) artists would have trouble follow it about. Even if you are not aware of what the likes of Stormzy are all about; one cannot be naïve enough to think they’re going to be calming walking the stage, acoustic guitar in hand and using the sort of language that would appeal to the most pious and delicate. I will bring a couple of artists in that have reacted to an announced swearing ban at Wireless. I am not sure whether the decree has been signed but it seems like, from now on, there is going to be an expletive-lite festival that does not offend ears. There have been complaints that children have been within ear shot of the festival and have heard the sort of language coming from the stage. The Finsbury Park-staged event does put out a lot of noise and it can be distracting for residents if you want a bit of silence.

Consider how many songs are played across the few days and how many of those contain swearing. One cannot imagine it a torrent of swearing is happening throughout the day and I wonder whether this rather absurd ban hides some deeper issues. Before I speculate as to what actually needs to happen; Suzanne Moore, writing in The Guardian, addressed the situation and asked whether swearing was really a huge issue:

Well, no. And Wireless isn’t for the likes of me, though I can hear it from where I live. Interestingly, the biggest sound I ever heard coming from Finsbury Park was when Madness played. The ground was shaking. The earth moved for the centrist dads that day.

Now Haringey council in its infinite wisdom has, after listening to protests, agreed that Wireless can continue, but performers have been told they must not swear, make obscene gestures or wear skimpy clothes on stage. They cannot “make any vulgar gestures actions or remarks during the performance, or at any point whilst using an amplification device, including the use of expletives”. To which the only thing you can say is two words made of asterisks”.

Reading those guidelines and proposals makes me scoff somewhat. I can understand the projected noise, if it contained incredibly vulgar and racist language, should be banned were it reaching the minds of children. I realise sound can travel a long distance but how many children and sensitive locals are going to be able to see rude hand gestures and hardly-clothed dancers?! Unless you are on the site and within a certain distance of the stage; this is not something that is going to affect you and people who attend Wireless know full well what they are in for! If you are bringing kids to the festival and then are offended; it is hardly the fault of the organisers, is it?!


 PHOTO CREDIT: @dkravchenko/Unsplash

Sound and noise pollution will always stir discontent and anger but for some but I feel music festivals, in terms of their language and acts, are not as controversial and troublesome as some of the second-hand smoke that is created. Should Wireless, rather than get precious about swearing, focus on the gender and range of acts it books?!

There are problems with Wireless, and Lily Allen and Annie Mac have pointed them out: the lack of diversity, with only three female acts booked over three days this year. But that is not what this is about. Instead it’s part of the clampdown on what is politely termed “urban” music. Everyone knows what that means, but they can’t bring themselves to say “black”. Under these new rules, the likes of Stormzy and Kanye West would be banned.

Locals have legitimate complaints: there aren’t enough toilets; there are drug dealers and the ever-present fear of gangs – but Haringey cannot boast of its multiculturalism and then come out with this ridiculous ban. It’s the latest in a long line of attempts by the police to stop certain gatherings, which included the infamous form 696, a risk assessment used to stop bashment etc. In my day the government tried to ban “repetitive beats”, which is as mad as it sounds”.

I feel a festival needs to look at the artists it is booking and whether there is enough diversity – rather than look at issues that are endemic with any music festival.

One of the ironies of this swearing band is the fact the Haringey district is not exactly known for censorship and its homogenisation. There are countless languages being spoken and people from all over the world walking the streets. On any given day leaving my flat, I will – almost instantaneously! – encounter someone spitting. I saw a man racially abuse someone the other day and there is severe emotional and psychological poverty. I am not sure about the surrounding neighbourhoods of Finsbury Park but where I live, Wood Green, there is so much disadvantage and lacking financial investment. I have lost count of those who I suspect are drug addicts; there are numerous homeless and most of the population live very close to the breadline. You have to take quite a few stops on the Piccadilly Line past Finsbury Park before you see things improve. Walk around the street and you will hear any number of cusses and expletives casually spat within listening distance of children. Many of the mothers you see pushing toddlers around do it and the problem with drugs and drink is hardly hidden. The smell of cannabis hovers in the air; many people I know have been offered drugs and propositioned; others have been abused and encountered aggression. There is minimum police presence – as you’d expect – and there is a feeling of disconnection and alienation when you live and move around the community. This is all known and stated and, in many ways, there is more safety and security inside Wireless than the neighbourhoods mere feet away!


 IN THIS PHOTO: Giggs photoed at Wireless Festival on 8th July, 2018/PHOTO CREDIT: Ashley Verse

How far does a swearing ban go?! I guess those at Glastonbury and Reading cannot object because there are few residents nearby and, for the most part, the artists keep it clean. The sort of artists we see at Wireless are telling it like it is and not idly throwing swear words around to shock and as part of their vocabulary. The likes of Stormzy use swearing as part of their music but it is there to project a reality that is all too clear in Haringey. Many of the people Stormzy talks about – those overlooked and living close to poverty – are the ones who will hear the swearing; the ones he is trying to speak to and speak for. One wonders whether the complaints have come from some of the more well-off residents and whether many of them are middle-class. I can see why families would be a bit sensitive to swearing if they lived in areas where things were very sanitised and clean – but that is not the reality we are dealing with here! Haringey is a diverse area of London and it can range from the well-off to the downright deprived. One of the reasons why people move there is because it is more affordable than many parts of London and there is multiculturalism. Part of putting so many different people from different nations together is to project a more united, diverse and cosmopolitan city; one that is not all the same and that sports a richness. Swearing and rude gestures happen all over the place. You can hear youths swearing on public transport and at pubs; business owners during their lunch breaks and older people doing it.


 IN THIS PHOTO: A couple pose for a selfie at this year’s Wireless Festival/PHOTO CREDIT: James Bridle

If you start asking artists to cut the swearing then where does that end?! Swearing is part of your freedom of speech and you could not tell someone on the street to quit swearing because it is a bit unpleasant. Do people like J. Cole get a pre-gig contract that states he is not allowed to get political or use any swearing; he must keep his dancers covered up and can absolutely not slag anyone off! Apply that to other festivals and you’d have people complaining in their droves! I wonder whether there is something quite discriminatory and bigoted about whom they are targeted. Whether it is racially inspired or censoring a type of music that is seen as provocative and controversial. You can ban musicians who are racist and extremist but you cannot go to every festival and ask artists if they wouldn’t mind keeping the bad language to a minimum! Another article from The Guardian shed more light on the problems Wireless carries with it:

In a complaint made to Haringey council, campaigners said the festival brought anti-social behaviour to the area, with open drug dealing, vomiting on streets and excrement on doorsteps seen in previous years.

Tom Palin, a director of Friends of Finsbury Park, said locals last year “could not get any peace” and he personally knew of 10 people who had moved out of the area as a result of the disruption each year…


PHOTO CREDIT: @lucasquintana/Unsplash 

“I remember last year when Travis Scott was performing and the windows at my friends’ house were shaking,” he said. “You could hear them jangling. The residents were adamant that something had to be done to stop the disturbance.”

The ban, which is likely to be difficult to enforce, was criticised on social media for effectively censoring music and introducing rules that might not be applied to indie and rock festivals.

Councillor Kirsten Hearn, Haringey’s cabinet member for the environment, said: “Wireless festival is a world-class urban event that helps to fund the park the whole year round and makes a major cultural contribution to Haringey. We will work to address these [concerns] with residents and partners at Finsbury Park”.

Pasted in at this point: numbers from a calculation
'''
Geometry and vibrations (computed, isolated molecules, Å, at the energy minimum)

C=C[C@@H]1N[C@@H]2S[C@@H](B(O)O)[C@H](NC(C)=O)C[C@@H]2[C@@H]1Br, C11H18BBrN2O3S

Vibrational wavenumbers, cm⁻¹: 14, 39, 48, 57, 79, 84, 87, 92, 99, 153, 171, 182, 202, 207, 239, 262, 280, 289, 330, 372, 423, 438, 451, 480, 482, 495, 515, 544, 560, 597, 622, 638, 644, 648, 709, 718, 766, 790, 805, 833, 851, 897, 933, 940, 955, 977, 1008, 1012, 1016, 1033, 1055, 1063, 1065, 1082, 1106, 1127, 1135, 1142, 1147, 1178, 1195, 1199, 1215, 1238, 1250, 1265, 1278, 1300, 1313, 1328, 1332, 1348, 1365, 1366, 1380, 1396, 1404, 1415, 1443, 1458, 1480, 1482, 1492, 1496, 1562, 1694, 1712, 2971, 3002, 3030, 3046, 3049, 3059, 3067, 3101, 3122, 3146, 3148, 3154, 3164, 3250, 3458, 3587, 3634, 3856
Zero-point energy: 786.0 kJ/mol
Entropy at 298.15 K (vibrations below 60 cm^-1 counted as 60): 614.6 J/(mol K)
Rotational constants (GHz): 0.486, 0.159, 0.138

37
C=C[C@@H]1N[C@@H]2S[C@@H](B(O)O)[C@H](NC(C)=O)C[C@@H]2[C@@H]1Br
C 1.697 5.145 1.369
C 1.462 4.564 0.194
C 0.617 3.347 0.008
N 0.319 2.635 1.248
C -0.171 1.312 0.837
S 0.545 0.078 1.949
C -0.068 -1.464 1.155
B -1.306 -2.046 1.973
O -1.092 -2.270 3.300
O -2.522 -2.331 1.452
C -0.287 -1.293 -0.358
N -0.209 -2.586 -1.020
C -1.296 -3.263 -1.448
C -1.035 -4.543 -2.195
O -2.440 -2.868 -1.239
C 0.688 -0.302 -0.988
C 0.230 1.108 -0.655
C 1.162 2.280 -0.952
Br 3.037 1.899 -0.553
H 2.314 6.028 1.434
H 1.275 4.756 2.284
H 1.884 4.984 -0.711
H -0.341 3.658 -0.433
H 1.199 2.517 1.745
H -1.257 1.286 0.937
H 0.779 -2.146 1.285
H -1.878 -2.624 3.723
H -2.596 -2.341 0.483
H -1.304 -0.942 -0.545
H 0.701 -2.970 -1.209
H -1.509 -4.474 -3.171
H 0.024 -4.755 -2.321
H -1.507 -5.360 -1.653
H 0.701 -0.438 -2.071
H 1.695 -0.476 -0.609
H -0.669 1.307 -1.250
H 1.158 2.582 -1.995

C=C[C@@H]1N[C@@H]2S[C@@H](B(O)O)[C@H](NC(C)=O)C[C@@H]2[C@H]1Br, C11H18BBrN2O3S

Vibrational wavenumbers, cm⁻¹: 23, 39, 49, 61, 68, 74, 90, 97, 104, 147, 179, 199, 214, 230, 245, 258, 299, 325, 336, 354, 376, 392, 438, 448, 463, 492, 518, 542, 557, 589, 606, 643, 656, 680, 692, 725, 781, 805, 821, 835, 861, 890, 930, 943, 950, 966, 1010, 1016, 1043, 1053, 1063, 1069, 1076, 1098, 1111, 1116, 1134, 1139, 1154, 1177, 1188, 1198, 1224, 1229, 1238, 1286, 1293, 1303, 1313, 1327, 1337, 1354, 1359, 1367, 1376, 1391, 1409, 1417, 1439, 1471, 1473, 1479, 1488, 1495, 1560, 1697, 1718, 2983, 3017, 3032, 3042, 3044, 3059, 3060, 3092, 3100, 3145, 3147, 3152, 3160, 3242, 3576, 3578, 3636, 3765
Zero-point energy: 786.6 kJ/mol
Entropy at 298.15 K (vibrations below 60 cm^-1 counted as 60): 615.2 J/(mol K)
Rotational constants (GHz): 0.425, 0.159, 0.127

37
C=C[C@@H]1N[C@@H]2S[C@@H](B(O)O)[C@H](NC(C)=O)C[C@@H]2[C@H]1Br
C 0.357 0.656 -5.737
C 0.384 1.089 -4.478
C -0.055 0.267 -3.314
N -0.995 1.006 -2.468
C -1.000 0.441 -1.130
S -0.948 1.776 0.106
C -0.972 0.648 1.539
B -2.436 0.021 1.787
O -2.627 -1.027 2.611
O -3.527 0.551 1.171
C 0.181 -0.406 1.486
N 1.050 -0.319 2.649
C 0.731 -0.869 3.839
C 1.726 -0.688 4.952
O -0.316 -1.486 4.014
C 1.057 -0.299 0.243
C 0.268 -0.440 -1.048
C 1.039 -0.012 -2.290
Br 2.307 -1.345 -2.882
H -0.001 -0.336 -5.979
H 0.697 1.276 -6.553
H 0.737 2.086 -4.239
H -0.451 -0.693 -3.669
H -1.915 1.096 -2.873
H -1.892 -0.154 -0.915
H -0.769 1.306 2.389
H -1.829 -1.297 3.098
H -3.264 1.300 0.624
H -0.262 -1.403 1.516
H 1.901 0.211 2.573
H 1.964 -1.665 5.364
H 1.258 -0.102 5.740
H 2.641 -0.195 4.632
H 1.559 0.672 0.247
H 1.823 -1.075 0.281
H -0.038 -1.481 -1.178
'''
Back to the text.

Although it is sad to see anyone forced to move because of threats or some other action; I wonder whether these events shroud a bigger problem. There are, to be fair, only a few residents who experience things like dog pooh left on their doorsteps and few who will come into contact with drug dealers. The reason I am aggrieved there is a swearing ban is because it is not a catalyst: people are not hearing the swearing from the stage, finding the most constipated dog and waiting for the thing to shed its load!

Drug dealers are not being brainwashed by artists to provoke trouble and throw up; the songs do not glamorise anti-social behaviour and urge people to strike fear into others! Wireless is the premier Urban festival in London and is designed to host artists who are speaking louder than politicians; those delivering potent and compelling messages that are deigned to make you think. In any case; I think fewer people object to swearing as they do the problem with drugs and degradation. Most of the punters who pass through Finsbury Park are law-abiding and do not want to cause any issues. They might have a couple of pints and be a bit loud but they are not hurting anyone and certainly not going as far to target residents! There is this small number who are bringing drugs to the site or dealing nearby. There are others who are drinking excessively and vomiting and generally being obnoxious. I can understand that objection but, as I say, I and many other people live in parts of London where that sort of thing happens every day! If there was a music festival right near me then it would exacerbate things but a lot of the anger aimed at Wireless is about a very small number of patrons. I feel the issue of drugs needs to be addressed and more stringent checks carried out.


 IN THIS PHOTO: Mabel (who is shown performing at this year’s Wireless Festival)/PHOTO CREDIT: Ashley Verse

There is the ongoing problem with rubbish and plastic and laws around what people could bring in would help; having recycling bins or fining those who litter. Maybe having extra security around the site and additional police during the festival would help ensure there were fewer incidents. I have spoken to a couple of people who live in and near Finsbury Park and the main issue is the additional numbers and noise. They are not so affected by swearing but the throng of people and how much more litter/noise there is. It is a time of the year when there is a more visible and obvious issue: a typical mass of festival-goers who are not respecting the locals are the areas as much as they should be. It is an issue at all major and smaller festivals but, for most of them, they are situated away from towns or there is a bit more protection. I think banning swearing is avoiding the real issue and not addressing the real threats. By banning swearing, organisers and the council will cure a very minor thing – so few I know have a problem with bad language – and they are turning a blind eye to the mess, litter and drugs. If more money were spent ensuring the site and surrounding areas were left cleaner and fewer disreputable characters were allowed entry then we might be onto something.


 PHOTO CREDIT: @thoughtcatalog/Unsplash

Even if Wireless’ majority are calm and well-behaved, there is always going to be sector that are loitering and want to stir something up. I think the hassle and intimidation that some offer locals is a much more harrowing and eye-opening concern! The artists who take to the Wireless stage would be the first to distance themselves from those who offer nothing but aggression, problems and disrespect. Wireless is not about stirring up a storm and not giving a damn about those around them. The artists are the ones who will be stifled and affected by the swearing band. Consider problems that hounded Wireless a few years back and one wonders whether these sorts of scenes are the ones that should be investigated first:

Campaigners are calling for a huge north London music festival to be axed after it was beset by rampaging gatecrashers last year.

Residents say the Wireless festival brought "scary" disorder to Finsbury Park in July 2015 and also left the green space in tatters, with the ground looking like a “desert” and strewn with laughing gas canisters and broken glass.

The festival was attended by 50,000 people each day and featured acts such as Drake, David Guetta and Nicki Minaj.

But it hit the headlines for the wrong reasons after large crowds of youths were filmed repeatedly trying to break into the event, with many successfully storming through fences.

One shocking video showed a lone police officer attempting to hold off a crowd of would-be gatecrashers with a baton.

At least eight people were arrested during the course of the event, including for knife possession and actual bodily harm”.

Rather than targeting the artists on the stage; look at those who are causing the real problems and find ways to stop that! Swearing is not the issue and never has been; residents and those who attend Wireless would much rather they avoid riots, violence and drugs than a bit of spicy language! Are members of the council, residents and organisers actually coming together to discuss problems not related to swearing and trying to do something about that?! I am not that sure but I do know Wireless tries to ensure there is public safety and take measures to protect people. One might say banning swearing is not a huge thing and how many people is it going to affect? If it helps make the residents happy and keeps them calm then what is the issue?! I agree with that but argue you get much more swearing on the street and wherever you go then you’ll ever get at Wireless. I have already explored drugs and noises and how is a swearing ban going to stop all of that?! It is not like artists cleaning up will magically whitewash the ongoing issues that come with the festival. It is a shame that certain people ruin it for everyone and there are very obvious things that need to be eradicated. A lot of Finsbury Park residents have had enough with Wireless because of the problems that have come and the extra noise it brings each year.


 PHOTO CREDIT: @paucasals/Unsplash

Before 2019’s event – if it is allowed back – there needs to be a lot done to, maybe, limit bad language but do a lot more when it comes to most more pressing and explicit problems! I do not think musicians can be censored and you cannot tell one specific festival that their talent should be clean and not offend. I return to the first article I quoted a passage that keeps coming back to my eyes:

I cannot imagine life without swearing, for swearing is life. Lately, football commentators have taken to apologising when microphones pick up the crowd’s chants or managers’ swearing. This is such a weird infantilising of the audience: we can hear swearing but are told we somehow shouldn’t have. It’s the equivalent of bleeping and asterisks, all of which bemuse me. Swearing can be dull and lazy and simply an exclamation mark, or it can be fantastically creative and funny. It is malleable, like all language, and when it is done in Portuguese by José Mourinho, who among us is truly offended? Indeed, it should be subtitled”.

Swearing is all around us and it is impossible to go anywhere without hearing someone saying something rude! It is not down to people to tell artists what they should say and whether they can use bad language. If you take away that right and speech then you are going to send a terrible message to the rest of the industry.


 IN THIS PHOTO: Lil Uzt Vert gets in among the crowd at this year’s Wireless Festival/PHOTO CREDIT: Ashley Verse

It seems like the pressure and circus of the festival, in general, is what residents are objecting to. If you move it to other parts of London then other people will have a problem; if you move it outside London then fewer people can get there and it means you will be brushing something away without compromise and consultation. Where does the censorship stop?! Do you ban alcohol or ensure people are strip-searched when they come in and out?! Every music festival is going to have problems because of the sheer mass of bodies coming through and you can never solve that. I am not sure what a quick fix will be but moving Wireless out of Finsbury Park is not a cure. There are plenty in the area that love having it on their doorstep and it is only the minority of those who attend Wireless that create problems. More needs to happen right now to ensure next year’s Wireless is as smooth and improved as possible. Get the residents on board and listen to their views; have a word with security and police to up the numbers and, maybe, speak with artists who can speak out themselves and direct a message against those who create trouble. A lot needs to be done but swearing, alas, is not the big elephant in the room. It is a slight problem but there are bigger ones that are being ignored. You cannot tell artists to stop swearing because they have a right and you get into some dangerous areas. It would be sad to see a more PG Wireless festival and how that affects who plays and which songs they get to perform. Nannying, controlling and editing those who take to the Wireless stage is a joke and those who feel all the problems and troubles around Wireless will simply disappear are…


IN THIS PHOTO: Post Malone (photoed playing at this year’s Wireless Festival)/PHOTO CREDIT: Jordan Hughes  

PLAIN fucking wrong!